latitud-, lati-, latis- +

(Latin: latus, wide, breadth, broad)

With broad leaves.
latisimus, latissimus
1. A reference to a broad anatomical structure; such as, a muscle.
2. Widest.
latissimus dorsi
The widest muscle of the back.
latitude (LAT i tood", LAT i tyood") (s) (noun), latitudes (pl)
1. The scope for freedom of; such as, action or thought; freedom from restrictions: As a teacher, Jill was allowed a certain amount of leeway or latitude in deciding what methods and technical devices she could use in her classes at school.
2. The angular distance between an imaginary line around a heavenly body parallel to its equator and the equator itself: The span designating the horizontal intervals of latitude around the earth are measured in degrees and minutes.
3. Enough scope or leeway for some freedom of choice, action, or thinking: Shirley loves her job because she is allowed a lot of latitude in creating new approaches to achieve her objectives.
4. The degree of overexposure or underexposure that light-sensitive material can accommodate and still provide an acceptable image: Mary took the pictures hoping that the latitude in the film would be appropriate in producing a good contrast in the photographs.
5. In medical radiology, the range of and exposure that can produce a technically correct radiograph: With the technology involving x-rays, the latitude is also it's recording capability, providing the differences in density.
1. Of or pertaining to breadth or latitude; in the direction of latitude or crosswise.
2. The angular distance north or south from the earth's equator measured through 90 degrees.
3. An angular distance of a celestial body from the ecliptic.
4. A region or locality as marked by its latitude.
latitudinal band
In cartography, or maps, any latitukdinal strip, designated by accepted units of linear or angular measurements, which circumscribe the earth.
1. A person who is broad-minded and tolerant; especially, in standards of religious belief and conduct.
2. Someone who is unwilling to accept authority or dogma; especially, in religion.
3. Allowing some freedom in attitude, beliefs, behavior, or interpretation; especially, in religious matters.
1. Freedom or liberality of opinion, particularly in theology.
2. Indifference to religion.

What follows is calculated results that someone left in the text.
~~~
## Relaxed crystal structures (calculated, ±1.2 kcal/mol per atom)

TlMnH2OF4
Space group C2/c (No. 15), 72 atoms in the conventional cell
Cell: a = 13.626 Å, b = 6.564 Å, c = 10.373 Å, β = 103.29 °
Mn ×4 at 0.7500 0.7500 0.0000
Mn ×4 at 0.5000 0.7444 0.7500
Tl ×8 at 0.5818 0.2384 0.9354
H ×8 at 0.8208 0.9117 0.7999
H ×8 at 0.7057 0.8832 0.7469
O ×8 at 0.7653 0.8188 0.8012
F ×8 at 0.6066 0.7529 0.9366
F ×8 at 0.7507 0.4786 0.9656
F ×8 at 0.5703 0.5457 0.6832
F ×8 at 0.5733 0.9420 0.6873
Volume 112.9 Å³ per formula unit, formation energy -420 kcal/mol

CoOF
Space group Pmn2_1 (No. 31), 18 atoms in the conventional cell
Cell: a = 9.066 Å, b = 4.485 Å, c = 4.462 Å
Co ×4 at 0.1672 0.2176 0.9810
Co ×2 at 0.5000 0.2785 0.0521
O ×4 at 0.3303 0.0640 0.1945
O ×2 at 0.5000 0.5889 0.3103
F ×2 at 0.0000 0.0119 0.2083
F ×4 at 0.8352 0.5315 0.2895
Volume 30.2 Å³ per formula unit, formation energy -107 kcal/mol

Mo3WTe4Se2S2
Space group P3m1 (No. 156), 12 atoms in the conventional cell
Cell: a = 3.353 Å, c = 36.124 Å
Te ×1 at 0.0000 0.0000 0.3316
Te ×1 at 0.0000 0.0000 0.7076
Te ×1 at 0.0000 0.0000 0.2283
Te ×1 at 0.0000 0.0000 0.6044
Mo ×1 at 0.0000 0.0000 0.0991
Mo ×1 at 0.3333 0.6667 0.2800
Mo ×1 at 0.3333 0.6667 0.6560
W ×1 at 0.0000 0.0000 0.4679
Se ×1 at 0.3333 0.6667 0.4223
Se ×1 at 0.3333 0.6667 0.5134
S ×1 at 0.3333 0.6667 0.0575
S ×1 at 0.3333 0.6667 0.1407
Volume 351.7 Å³ per formula unit, formation energy -135 kcal/mol
~~~

Latitudinarism was initially a pejorative term applied to a group of 17th-century English theologians who believed in conforming to official Church of England practices; but who felt that matters of doctrine, liturgical practices, and ecclesiastical organization were of relatively little importance.

The term has taken on a more general meaning, indicating a personal philosophy which includes being widely tolerant of other views, particularly; but not necessarily, on religious matters.

Having latitude, scope, range, breadth, etc.; especially, of ideas, interests, interpretations, or the like.
latus (s), latera (pl)
The side; the flank.